Waterloo mayor Quentin Hart did his best Gavin Newsom imitation on Thursday night.
For months Hart has deemed it unsafe to meet publicly in the council chambers. There have been repeated requests to resume meetings in public, but the mayor has denied the public the right to attend in person.
Next comes numbers from a calculation. The article continues afterwards.
<<<
# Crystal structure (computed, from a machine-learned potential, ±0.7 kcal/mol per atom)

### NaHoTi2O6
Space group Pmn2_1 (No. 31), 20 atoms in the conventional cell
Cell: a = 7.534 Å, b = 5.464 Å, c = 5.265 Å
Na ×2 at 0.0000 0.7175 0.4971; neighbours 9 O at 2.26–3.05 Å
Ho ×2 at 0.0000 0.1802 0.0155; neighbours 9 O at 2.27–3.10 Å
Ti ×4 at 0.7471 0.2653 0.5141; neighbours 6 O at 1.87–2.09 Å
O ×4 at 0.8011 0.4437 0.1893; neighbours 2 Ti at 1.87–2.01 Å, 1 Ho at 2.27 Å, 2 Na at 2.64–2.67 Å
O ×4 at 0.2106 0.9602 0.2812; neighbours 2 Ti at 1.89–2.09 Å, 1 Na at 2.36 Å, 2 Ho at 2.43–2.62 Å
O ×2 at 0.0000 0.7741 0.9214; neighbours 2 Ti at 1.94 Å, 2 Na at 2.26–3.05 Å, 1 Ho at 2.27 Å
O ×2 at 0.0000 0.2755 0.5969; neighbours 2 Ti at 1.96 Å, 2 Ho at 2.27–3.10 Å, 1 Na at 2.47 Å
Volume 108.4 Å³ per formula unit, formation energy -766 kcal/mol

* * *

# Crystal structures (±0.03 eV/atom)

### NaHoS2
Space group R-3m (No. 166), 12 atoms in the conventional cell
Cell: a = 3.948 Å, c = 19.683 Å
Na ×3 at 0.3333 0.6667 0.1667; neighbours 6 S at 2.90 Å
Ho ×3 at 0.0000 0.0000 0.0000; neighbours 6 S at 2.73 Å
S ×6 at 0.6667 0.3333 0.0759; neighbours 3 Ho at 2.73 Å, 3 Na at 2.90 Å
Volume 88.6 Å³ per formula unit, formation energy −2.140 eV/atom

### NaHoSe2
Space group R-3m (No. 166), 12 atoms in the conventional cell
Cell: a = 4.110 Å, c = 20.526 Å
Na ×3 at 0.6667 0.3333 0.8333; neighbours 6 Se at 3.01 Å
Ho ×3 at 0.0000 0.0000 0.0000; neighbours 6 Se at 2.85 Å
Se ×6 at 0.0000 0.0000 0.7434; neighbours 3 Ho at 2.85 Å, 3 Na at 3.01 Å
Volume 100.1 Å³ per formula unit, formation energy −1.980 eV/atom

### Ho2ScNbO7
Space group Imma (No. 74), 44 atoms in the conventional cell
Cell: a = 7.199 Å, b = 7.363 Å, c = 10.273 Å
Ho ×4 at 0.2500 0.2500 0.7500; neighbours 8 O at 2.19–2.58 Å
Ho ×4 at 0.5000 0.5000 0.5000; neighbours 8 O at 2.27–2.51 Å
Sc ×4 at 0.2500 0.2500 0.2500; neighbours 6 O at 2.08–2.10 Å
Nb ×4 at 0.5000 0.5000 0.0000; neighbours 6 O at 1.96–1.98 Å
O ×16 at 0.2029 0.4713 0.3743; neighbours 1 Nb at 1.96 Å, 1 Sc at 2.10 Å, 2 Ho at 2.44–2.51 Å
O ×4 at 0.5000 0.7500 0.6481; neighbours 2 Sc at 2.08 Å, 2 Ho at 2.39 Å
O ×4 at 0.0000 0.2500 0.5700; neighbours 2 Nb at 1.98 Å, 2 Ho at 2.58 Å
O ×4 at 0.5000 0.7500 0.3707; neighbours 4 Ho at 2.19–2.27 Å
Volume 136.1 Å³ per formula unit, formation energy −3.643 eV/atom
>>>
(end of the data)
On Thursday night, after a special budget meeting, it appears the mayor, some city council colleagues and city employees gathered mostly maskless for a “victory celebration” in public.
“Some of these people are the ones promoting staying out of crowds, social distancing and a continued mask mandate,” said Waterloo council member Margaret Klein. “It is shameful that there is such a double standard.”
The Iowa Standard reached out to the mayor’s office as well as the city clerk’s office to ask about the situation. We are awaiting a call back from those officials.
We did ask the individual who answered at the city clerk’s office about the current mask policy in Waterloo, but she was unable to answer.
Klein told The Iowa Standard that Waterloo is under a mask mandate. It is a continuing mask mandate, which was originally brought by councilman Jonathan Grieder. Mayor Hart has consistently advocated for social distancing and staying out of crowds.
The budget is going to raise taxes, according to Klein, and will almost double the amount of money the city will borrow. The city had held every meeting except for last night without the public present.
“We have done it on Zoom and that blocks a lot of people — people of a certain age who are confused by Zoom who usually come to our meetings. For the last couple of months, I’ve been asking ‘can we go back to the chambers?’
‘Only when it’s safe, Margaret. Only when it’s safe.’ Well, when is it going to be safe? The governor lifted the mask mandate, well we’re going to continue ours. Only when it’s safe… six feet apart… distance, distance… always masks.”
Hart opened a room at the Center for the Arts and allowed the public to attend.
Unrelated to the text above, numbers from a calculation:
<<<
Crystal structure (calculated, ±3 kJ/mol per atom)

MnPdTe
Space group F-43m (No. 216), 12 atoms in the conventional cell
Cell: a = 6.284 Å
Mn ×4 at 0.0000 0.5000 0.0000
Te ×4 at 0.0000 0.5000 0.5000
Pd ×4 at 0.2500 0.2500 0.7500
Volume 62.0 Å³ per formula unit, formation energy -142 kJ/mol
Same arrangement of atoms: TaRuBi, TaOsPb, MgAgSb, MoTcZn


Crystal structures of PrCl3O6 (calculated, from a machine-learned potential, ±6 kJ/mol)

1) P2/c, 153.0 Å³ per formula unit, energy above the lowest 47.2 kJ/mol; a = 6.824 Å, b = 5.706 Å, c = 8.402 Å, β = 110.7 °
   Pr: 8 O at 2.35–2.56 Å, 8 Cl at 3.46–3.75 Å
   Cl: 2 O at 1.55–1.60 Å, 2 to 3 Pr at 3.46–3.75 Å
   O: 1 Cl at 1.55–1.60 Å, 1 to 2 Pr at 2.35–2.56 Å

2) P-1, 211.6 Å³ per formula unit, energy above the lowest 0.0 kJ/mol; a = 3.949 Å, b = 6.805 Å, c = 16.098 Å, α = 101.9 °, β = 90.1 °, γ = 90.0 °
   Pr: 6 O at 2.35–2.38 Å, 4 Cl at 3.06–3.58 Å
   Cl: 1 to 2 O at 1.56–1.67 Å, 1 to 2 Pr at 3.06–3.58 Å
   O: 0 to 1 Cl at 1.56–1.67 Å, 0 to 2 Pr at 2.35–2.38 Å, 0 to 1 O at 1.21 Å

3) P-1, 181.0 Å³ per formula unit, energy above the lowest 7.5 kJ/mol; a = 6.506 Å, b = 7.066 Å, c = 8.430 Å, α = 91.5 °, β = 93.9 °, γ = 110.3 °
   Pr: 8 O at 2.35–3.33 Å, 4 Cl at 3.15–3.80 Å
   Cl: 1 to 2 O at 1.55–1.67 Å, 1 to 2 Pr at 3.15–3.80 Å
   O: 0 to 1 Cl at 1.55–1.67 Å, 1 to 2 Pr at 2.35–3.33 Å, 0 to 1 O at 1.21 Å

---

Crystal structures of PrH10NCl2O8 (±3 kcal/mol)

a) P2/c, 240.3 Å³ per formula unit, relative energy 0.0 kcal/mol; a = 12.192 Å, b = 6.310 Å, c = 12.499 Å, β = 91.4 °
   Pr: 6 to 8 O at 2.44–2.73 Å, 2 Cl at 2.83–2.88 Å
   H: 1 O at 0.97 Å
   N: 3 O at 1.23–1.26 Å
   Cl: 1 Pr at 2.83–2.88 Å
   O: 0 to 1 N at 1.23–1.26 Å, 0 to 1 Pr at 2.44–2.73 Å, 0 to 2 H at 0.97 Å

b) P2/c, 248.3 Å³ per formula unit, relative energy 1.3 kcal/mol; a = 12.130 Å, b = 6.542 Å, c = 12.556 Å, β = 94.6 °
   Pr: 6 to 8 O at 2.46–2.79 Å, 2 Cl at 2.83–2.86 Å
   H: 1 O at 0.97 Å
   N: 3 O at 1.24–1.26 Å
   Cl: 1 Pr at 2.83–2.86 Å
   O: 0 to 2 H at 0.97 Å, 0 to 1 Pr at 2.46–2.79 Å, 0 to 1 N at 1.24–1.26 Å

---

Mixtures of solids and their lowest-energy products at 0 K

PrCl3 + AsCl5: no products of lower energy found
TlBr3 + Pr → Tl + PrBr3   -6.69 ± 0.1 eV

---

PrCl3 + OsCl4: no products of lower energy found
AsCl3 + AlCl3: no products of lower energy found
XeF4 + Ru ⟶ Xe + RuF4   -5.51 ± 0.12 eV
CCl3 + V ⟶ C + VCl3   -4.97 ± 0.1 eV

---

PrCl3 + DyCl3: no products of lower energy found

GaF3 + Sn: no products of lower energy found

3 NiO + 2 Lu ⟶ 3 Ni + Lu2O3
Formation energies (eV): NiO -2.46; Lu 0.00; Ni 0.00; Lu2O3 -19.87.
ΔE = 3×(0.00) + 1×(-19.87) − 3×(-2.46) − 2×(0.00) = -12.49 ± 0.16 eV

---

PrCl3 + Au: no products of lower energy found

4 BBr3 + 3 Pa → 4 B + 3 PaBr4
Formation energies (eV): BBr3 -2.419; Pa 0.000; B 0.000; PaBr4 -8.483.
ΔE = 4×(0.000) + 3×(-8.483) − 4×(-2.419) − 3×(0.000) ≈ -15.77 ± 0.4 eV

---

Crystal structures of NaPr2Cl6 (±6 kJ/mol)

1) P-3, 211.2 Å³ per formula unit, relative energy 0.0 kJ/mol; a = 7.503 Å, c = 4.332 Å
   Na (0.000, 0.000, 0.500): 6 Cl at 2.83 Å
   Pr (0.667, 0.333, 0.749): 9 Cl at 2.95 Å
   Cl (0.084, 0.701, 0.750): 1 Na at 2.83 Å, 3 Pr at 2.95 Å
2) P2_1/c, 211.3 Å³ per formula unit, relative energy 0.0 kJ/mol; a = 7.504 Å, b = 4.331 Å, c = 15.009 Å, β = 120.0 °
   Na (0.000, 0.000, 0.000): 6 Cl at 2.83 Å
   Pr (0.667, 0.751, 0.167): 9 Cl at 2.95 Å
   Cl (0.384, 0.250, 0.042): 1 Na at 2.84 Å, 3 Pr at 2.95 Å
>>>
The text goes on here.
“It turned out the crowd would’ve been easily handled by the chambers,” Klein said. “Every council person had to have a mask on even though we were sitting more than six feet apart and 20-30 feet from the audience.”
Klein said there has been “a lot of fear-mongering” in her opinion.
(numbers from a calculation from elsewhere)
/*
## Crystal structure (calculated, machine-learned potential, ±0.03 eV/atom)

Sr2MnNbO6
Space group C2/m (No. 12), 20 atoms in the conventional cell
Cell: a = 7.712 Å, b = 7.801 Å, c = 5.608 Å, β = 133.06 °
Sr ×4 at 0.0000 0.7474 0.0000; neighbours 12 O at 2.58–3.05 Å
Mn ×2 at 0.0000 0.5000 0.5000; neighbours 6 O at 1.91–2.18 Å
Nb ×2 at 0.5000 0.5000 0.5000; neighbours 6 O at 1.95–1.98 Å
O ×4 at 0.0000 0.2538 0.5000; neighbours 1 Mn at 1.92 Å, 1 Nb at 1.98 Å, 4 Sr at 2.80–2.82 Å
O ×4 at 0.2980 0.5000 0.0278; neighbours 1 Nb at 1.95 Å, 1 Mn at 2.18 Å, 4 Sr at 2.58–2.92 Å
O ×4 at 0.2112 0.5000 0.4310; neighbours 1 Mn at 1.91 Å, 1 Nb at 1.98 Å, 4 Sr at 2.62–3.05 Å
Volume 123.2 Å³ per formula unit, formation energy -2.992 eV/atom

## Crystal structures (±0.05 eV per atom)

ErMn4Al8
Space group I4/mmm (No. 139), 26 atoms in the conventional cell
Cell: a = 8.783 Å, c = 5.181 Å
Er ×2 at 0.5000 0.5000 0.5000
Mn ×8 at 0.2500 0.2500 0.7500
Al ×8 at 0.5000 0.8380 0.5000
Al ×8 at 0.5000 0.2757 0.0000
Volume 199.8 Å³ per formula unit, formation energy −4.41 eV per formula unit

Ba2SmMoO6
Space group I4/m (No. 87), 20 atoms in the conventional cell
Cell: a = 5.941 Å, c = 8.511 Å
Ba ×4 at 0.5000 0.0000 0.7500
Sm ×2 at 0.5000 0.5000 0.5000
Mo ×2 at 0.5000 0.5000 0.0000
O ×4 at 0.5000 0.5000 0.7668
O ×8 at 0.2365 0.6984 0.0000
Volume 150.2 Å³ per formula unit, formation energy −30.27 eV per formula unit

NaH
Space group Pm-3m (No. 221), 2 atoms in the conventional cell
Cell: a = 2.928 Å
Na ×1 at 0.5000 0.5000 0.5000
H ×1 at 0.0000 0.0000 0.0000
Volume 25.1 Å³ per formula unit, formation energy −0.23 eV per formula unit

LiMo3O8
Space group P1 (No. 1), 12 atoms in the conventional cell
Cell: a = 5.147 Å, b = 5.716 Å, c = 5.719 Å, α = 65.38 °, β = 72.34 °, γ = 87.25 °
Li ×1 at 0.9270 0.5561 0.3866
Mo ×1 at 0.5416 0.4586 0.0403
Mo ×1 at 0.4248 0.9027 0.5376
Mo ×1 at 0.5025 0.0241 0.9934
O ×1 at 0.7145 0.8683 0.2429
O ×1 at 0.7355 0.3417 0.7603
O ×1 at 0.2990 0.0967 0.7476
O ×1 at 0.2949 0.6664 0.1809
O ×1 at 0.2425 0.6115 0.7284
O ×1 at 0.7508 0.3678 0.2358
O ×1 at 0.6889 0.8257 0.7499
O ×1 at 0.2610 0.1526 0.2687
Volume 145.1 Å³ per formula unit, formation energy −22.55 eV per formula unit

BaMoP2O8
Space group P-1 (No. 2), 12 atoms in the conventional cell
Cell: a = 4.842 Å, b = 4.852 Å, c = 7.795 Å, α = 85.64 °, β = 85.88 °, γ = 65.92 °
Ba ×1 at 0.0000 0.0000 0.0000
Mo ×1 at 0.0000 0.0000 0.5000
P ×2 at 0.3716 0.3734 0.2894
O ×2 at 0.7555 0.2827 0.6901
O ×2 at 0.6884 0.6855 0.8881
O ×2 at 0.2339 0.2405 0.4406
O ×2 at 0.7181 0.2349 0.3111
Volume 166.5 Å³ per formula unit, formation energy −31.89 eV per formula unit

Li7CoMn4O12
Space group P-1 (No. 2), 24 atoms in the conventional cell
Cell: a = 4.968 Å, b = 5.813 Å, c = 7.537 Å, α = 102.91 °, β = 107.31 °, γ = 91.12 °
Li ×2 at 0.0034 0.9189 0.6701
Li ×2 at 0.0203 0.4049 0.6803
Li ×2 at 0.0132 0.7556 0.9992
Li ×1 at 0.5000 0.0000 0.0000
Mn ×2 at 0.4993 0.6677 0.6735
Mn ×2 at 0.4947 0.8383 0.3249
Co ×1 at 0.5000 0.5000 0.0000
O ×2 at 0.2767 0.6879 0.8353
O ×2 at 0.2671 0.8912 0.4994
O ×2 at 0.2778 0.2155 0.8316
O ×2 at 0.2909 0.3664 0.5141
O ×2 at 0.2631 0.5648 0.1643
O ×2 at 0.2752 0.0396 0.1852
Volume 201.7 Å³ per formula unit, formation energy −50.35 eV per formula unit

SrMg6Mo
Space group P4/mmm (No. 123), 8 atoms in the conventional cell
Cell: a = 6.560 Å, c = 4.318 Å
Sr ×1 at 0.0000 0.0000 0.5000
Mg ×2 at 0.0000 0.5000 0.5000
Mg ×4 at 0.7175 0.2825 0.0000
Mo ×1 at 0.5000 0.5000 0.5000
*/
“I happen to be walking the whole city knocking on every voters’ door,” she said. “People are so terrified about what has been said here in Waterloo, about the level of fear, that they won’t stick their little noses out of the door.
“But last night, after the meeting, they go right next door to SingleSpeed bar and all gather around a table and sat and chatted and drank and ate. There’s nothing wrong with drinking and eating — I’ve been eating out at restaurants all the way through this. I’m a believer in getting out there. But they have not been. They have been admonishing and scouring people that would suggest we endanger anybody, then they go right over there for their little victory party.
“If they can sit like that, and enjoy a meal and a conversation that close together, they can have an open meeting for the city council in the city council chambers. It’s two-faced. How real is their claim of fear? Fear is only for you and me.”